What My Beautiful, Imperfect Baby Boy Taught Me About Perfection

Almost 11 years ago, I was happily pregnant with my second child. Blissfully dreaming about a healthy baby, my biggest fear was managing two babies under two years old. I was completely ignorant of all that could go wrong. After all, I was healthy. I ate well. I took my vitamins. I didn’t drink or do drugs. I did everything that is required of a pregnant woman. I was owed a healthy, perfect baby. Issues happened to other people. Not us. But, as often happens in life, God had other plans. And those plans came in the form of a child born less than perfect. Problems came in the form of a child who would face challenges I never imagined, with something that never crossed my mind was even a possibility. Because other people have babies with a cleft lip and palate. Not us.
God had other plans…
But, because God had other plans, I was blessed with the most beautiful child I have ever laid eyes on. Not perfect, mind you. But beautiful.
And through this child, I have learned more lessons. I have learned what true beauty is. I have learned what a fighting spirit looks like. (Hint, it has nothing to do with size and might, money or power.) And I have learned that whenever you think that bad things, hard things, imperfect things only happen to other people, you are so very wrong. And just when you get bold enough to think it, God is probably going to put something in your life to prove you wrong. To humble you. To make you better.
Just when you get bold enough to think bad things only happen to other people, God is probably going to put something in your life to prove you wrong. To humble you. To make you better.
…for me to be humbled through the birth of my boy.
Because before Connor, I was not better. I was arrogant in my confidence and control. We had a great life, a beautiful family. We were, by all accounts, living the American dream. We were so attractive in our own eyes that we could have been a Norman Rockwell painting. I was vain. I had a vague understanding of what a cleft lip was, but thought it only happened to people who did something wrong. Or poor people in another country. I pictured Operation Smile ads in the back of Cooking Light and was even so obnoxious as to think (albeit not consciously) that with all of the problems in the world, why would we send our hard-earned money to that charity? Isn’t it just cosmetic?
I’m very embarrassed to admit this. But it’s my ugly truth and I own it fully.
Thankfully, He is in control.
[simulation data, not part of this text]
____________
Li3CuCPO7 polymorphs (computed, ±7 meV/atom)

a) P2_1, 128.6 Å³ per formula unit, relative energy 0 meV/atom
   Li: 4 to 5 O at 1.92–2.30 Å
   Cu: 5 O at 1.91–2.09 Å
   P: 4 O at 1.53–1.55 Å
   C: 3 O at 1.28–1.30 Å
   O: 0 to 1 C at 1.28–1.30 Å, 1 to 3 Li at 1.92–2.30 Å, 0 to 1 Cu at 1.91–2.09 Å, 0 to 1 P at 1.53–1.55 Å
b) P2_1/m, 126.6 Å³ per formula unit, relative energy 4 meV/atom
   Li: 5 O at 1.97–2.26 Å
   Cu: 4 O at 1.90–2.01 Å
   P: 4 O at 1.51–1.55 Å
   C: 3 O at 1.28 Å
   O: 0 to 1 C at 1.28 Å, 1 to 3 Li at 1.97–2.26 Å, 0 to 1 Cu at 1.90–2.01 Å, 0 to 1 P at 1.51–1.55 Å

---

Li3CuF6 polymorphs (±6 kJ/mol)

A) Pna2_1, 95.5 Å³ per formula unit, relative energy 0.7 kJ/mol; a = 9.447 Å, b = 8.247 Å, c = 4.901 Å
   Li: 5 to 6 F at 1.85–2.31 Å
   Cu: 6 F at 1.85–1.89 Å
   F: 1 Cu at 1.85–1.89 Å, 2 to 4 Li at 1.85–2.31 Å

B) Pn-3, 95.6 Å³ per formula unit, relative energy 52.9 kJ/mol; a = 7.258 Å
   Li: 0 to 6 F at 1.94–1.98 Å
   Cu: 6 F at 1.87 Å
   F: 1 Cu at 1.87 Å, 2 Li at 1.94–1.98 Å

C) P2_1/c, 92.6 Å³ per formula unit, relative energy 17.2 kJ/mol; a = 4.927 Å, b = 5.050 Å, c = 8.889 Å, β = 123.2 °
   Li: 4 to 6 F at 1.89–2.17 Å
   Cu: 6 F at 1.86–1.88 Å
   F: 1 Cu at 1.86–1.88 Å, 2 to 3 Li at 1.89–2.17 Å

D) Cmcm, 97.5 Å³ per formula unit, relative energy 33.6 kJ/mol; a = 5.228 Å, b = 9.010 Å, c = 16.551 Å
   Li: 5 F at 1.80–2.13 Å
   Cu: 6 F at 1.85–1.89 Å
   F: 1 Cu at 1.85–1.89 Å, 1 to 3 Li at 1.80–2.13 Å

E) C2/c, 97.2 Å³ per formula unit, relative energy 0.0 kJ/mol; a = 14.117 Å, b = 8.441 Å, c = 9.824 Å, β = 95.0 °
   Li: 4 to 6 F at 1.81–2.36 Å
   Cu: 6 F at 1.86–1.89 Å
   F: 1 Cu at 1.86–1.89 Å, 2 to 3 Li at 1.81–2.36 Å

F) R-3, 98.2 Å³ per formula unit, relative energy 7.9 kJ/mol; a = 8.307 Å, c = 9.858 Å
   Li: 6 F at 1.91–2.17 Å
   Cu: 6 F at 1.86 Å
   F: 1 Cu at 1.86 Å, 3 Li at 1.91–2.17 Å

-----

Relaxed crystal structures (computed, from a machine-learned potential, ±0.03 eV per atom)

### K2CuInF6
Space group Fm-3m (No. 225), 40 atoms in the conventional cell
Cell: a = 8.483 Å
K ×8 at 0.2500 0.7500 0.2500
In ×4 at 0.5000 0.0000 0.5000
Cu ×4 at 0.5000 0.0000 0.0000
F ×24 at 0.7418 0.5000 0.0000
Volume 152.6 Å³ per formula unit, formation energy -25.79 eV per formula unit

---

### Li2CuInF6
Space group Fm-3m (No. 225), 40 atoms in the conventional cell
Cell: a = 8.351 Å
Li ×8 at 0.2500 0.7500 0.2500
In ×4 at 0.5000 0.5000 0.0000
Cu ×4 at 0.0000 0.0000 0.5000
F ×24 at 0.7440 0.0000 0.5000
Volume 145.6 Å³ per formula unit, formation energy -22.52 eV per formula unit

-----

Relaxed crystal structures (computed, machine-learned potential, ±0.05 eV per atom)

FeCu2C12
Space group F-43m (No. 216), 60 atoms in the conventional cell
Cell: a = 9.998 Å
Fe ×4 at 0.0000 0.5000 0.5000; neighbours 6 C at 1.90 Å
Cu ×4 at 0.2500 0.2500 0.2500
Cu ×4 at 0.5000 0.5000 0.5000; neighbours 6 C at 1.87 Å
C ×24 at 0.1896 0.5000 0.5000; neighbours 1 C at 1.24 Å, 1 Fe at 1.90 Å
C ×24 at 0.3134 0.5000 0.5000; neighbours 1 C at 1.24 Å, 1 Cu at 1.87 Å
Volume 249.9 Å³ per formula unit, formation energy 30.92 eV per formula unit

---

Pb
Space group Im-3m (No. 229), 2 atoms in the conventional cell
Cell: a = 3.890 Å
Pb ×2 at 0.0000 0.0000 0.0000; neighbours 8 Pb at 3.37 Å
Volume 29.4 Å³ per formula unit, formation energy 0.02 eV per formula unit
Same arrangement of atoms: Tl, Na, Hg, Ca

---

Rb2MgFe2S4
Space group C2 (No. 5), 18 atoms in the conventional cell
Cell: a = 12.390 Å, b = 9.545 Å, c = 5.021 Å, β = 112.66 °
____________
And then God reminded us that He is in control, that there is no such thing as perfect. And He gave us the blessing of being humbled and changed. By a child.
In Connor’s short life he’s had five major surgeries and multiple minor ones. He’s endured pain I can’t imagine. He struggled to simply take a bottle for the first 12 months of his life. He looked different. People either stared or acted as if he was invisible. People judged. People asked me what I did wrong to make this happen. He had speech issues. What was easy for most babies was hard for him.
But what wasn’t hard for him was strength. And will. And perseverance. That little child fought hard and defied odds. He never cried. He would just work and work and work to master things that others can do without thinking. He was and is the definition of grit, that business world buzz word, and he doesn’t even know it.
Now we’ve watched him grow into this amazing young boy. He’s ridiculously smart and strikingly handsome. He’s kind. He has empathy and shows it. He’s resilient and he has a depth that comes only from someone who has been through some stuff—someone who’s got dirt under their fingernails and callouses on their soul. And he’s 10, people.
I wish you could know him. He’s really quite awesome.
And for me, well, this definitely changed me.
I have learned so much by being his parent that I can’t even put it into words. People often say that God gave him to me because he knew that I was what Connor needed in a mom. I see it entirely the other way. God gave Connor to me because he knew what I needed. I needed to learn empathy. I needed to be humbled. I needed my heart to grow. And to open. And the only way that could happen was for the image of perfection I had carefully crafted to shatter in full.
He’s resilient and he has a depth that comes only from someone who has been through some stuff—someone who’s got dirt under their fingernails and callouses on their soul. And he’s 10, people.
Friends, this is why I chose to share my story with you. Life is not easy. If you haven’t yet had your image of what should be shattered, buckle up. It’s coming. And I’m not saying that to be mean or to scare you. I’m saying it because it’s true, and you should embrace that shattering. Because the beauty on the other side of challenge is astounding and life-altering and amazing.
But you have to let yourself get there. You have to keep going, even when going seems impossible. And if you do, you realize that what you thought should be, that image in your mind, it pales in comparison to what you’ve been given. Because what you’ve been given is a gift.
You’ll enjoy this episode from This Grit and Grace Life podcast: How Do I Know What Defines Me? – 078!